# Input
Enthalpies of homolysis of FC1CC(Br)CO1, calculated (gas phase, 298.15 K, ±0.4 kcal/mol)

bond: radicals formed, enthalpy of homolysis (kcal/mol)
- C-F: [F] + BrC1C[CH]OC1, 117.1
- C-H: F[C]1CC(Br)CO1 + [H], 100.5
- C-H: FC1[CH]C(Br)CO1 + [H], 97.6
- C-H: FC1C[C](Br)CO1 + [H], 97.3
- C-H: FC1CC(Br)[CH]O1 + [H], 92.4
- C-Br: FC1C[CH]CO1 + [Br], 67.9

* * *

# Electron affinities of radicals (computed, gas phase, 298.15 K, machine-learned potential, ±0.4 kcal/mol)

radical	anion	electron affinity (kcal/mol)
NC(=O)N[O]	NC(=O)N[O-]	34.1
NC(=O)N[CH]C(=O)O	NC(=O)N[CH-]C(=O)O	44.0
NC(=O)[N]O	NC(=O)[N-]O	45.6
NC(=O)[N]S	NC(=O)[N-]S	48.5
NC(=O)N[S]	NC(=O)N[S-]	48.5
NC(=O)[N]C1CO1	NC(=O)[N-]C1CO1	64.1
NC(=O)[N]CO	NC(=O)[N-]CO	64.2
NC(=O)[N]Cl	NC(=O)[N-]Cl	64.3
NC(=O)[N]CCO	NC(=O)[N-]CCO	64.6
NC(=O)NC[O]	NC(=O)NC[O-]	65.4
[NH]C(=O)NC1CO1	[NH-]C(=O)NC1CO1	66.0
[NH]C(=O)NCO	[NH-]C(=O)NCO	67.5
[NH]C(=O)NS	[NH-]C(=O)NS	67.7
[NH]C(=O)NCCO	[NH-]C(=O)NCCO	70.0
NC(=O)[N][SiH3]	NC(=O)[N-][SiH3]	71.9
[NH]C(=O)NCl	[NH-]C(=O)NCl	72.7
NC(=O)[N]CC(=O)O	NC(=O)[N-]CC(=O)O	78.6
[NH]C(=O)NCC(=O)O	[NH-]C(=O)NCC(=O)O	80.3
NC(=O)NCC([O])=O	NC(=O)NCC(=O)[O-]	93.9

# To do
Copy the lines before this from the one with "NC(=O)N[O]" on.

# Result
NC(=O)N[O]	NC(=O)N[O-]	34.1
NC(=O)N[CH]C(=O)O	NC(=O)N[CH-]C(=O)O	44.0
NC(=O)[N]O	NC(=O)[N-]O	45.6
NC(=O)[N]S	NC(=O)[N-]S	48.5
NC(=O)N[S]	NC(=O)N[S-]	48.5
NC(=O)[N]C1CO1	NC(=O)[N-]C1CO1	64.1
NC(=O)[N]CO	NC(=O)[N-]CO	64.2
NC(=O)[N]Cl	NC(=O)[N-]Cl	64.3
NC(=O)[N]CCO	NC(=O)[N-]CCO	64.6
NC(=O)NC[O]	NC(=O)NC[O-]	65.4
[NH]C(=O)NC1CO1	[NH-]C(=O)NC1CO1	66.0
[NH]C(=O)NCO	[NH-]C(=O)NCO	67.5
[NH]C(=O)NS	[NH-]C(=O)NS	67.7
[NH]C(=O)NCCO	[NH-]C(=O)NCCO	70.0
NC(=O)[N][SiH3]	NC(=O)[N-][SiH3]	71.9
[NH]C(=O)NCl	[NH-]C(=O)NCl	72.7
NC(=O)[N]CC(=O)O	NC(=O)[N-]CC(=O)O	78.6
[NH]C(=O)NCC(=O)O	[NH-]C(=O)NCC(=O)O	80.3
NC(=O)NCC([O])=O	NC(=O)NCC(=O)[O-]	93.9

Have any of you ever noticed a surplus of funds in your bank? It occurs more frequently than you may believe! When inserting bank details, a bank teller might make a mistake in just a fraction of a second. And, after completing a transaction, many of us don’t cross-check the account details to be certain everything goes smoothly. So, if the bank erroneously puts cash into your bank, are you permitted to retain it?
In today’s article, we’ll talk about what is a bank error in your favor, what you can do if a bank makes an error in your favor, how long does a bank have to correct a mistake, is it legal to keep a bank error, and, whether you have to return money paid in error or not.
So, without any further ado, let’s dive right into it!
What Is a Bank Error in Your Favor?
In other words, a bank error in your favor occurs when a check or a receipt results in an incorrect deduction or credit on a customer’s bank statement. To reconcile, an adjustment must be made to the current bank reconciliation, as the correction will appear only on a future statement. Known as a ‘New Error,’ this is what is happening.
A ‘New Error’ displays exclusively on the bank reconciliation and does not change the bank journal or the general ledger balance associated with the bank. The current period’s Mark Items window does not show a new Error as an individual entry, but its totals are updated.
If your bank makes a mistake that eventually helps you, you might not want to tell anyone about it. But just because your bank put money in your account by mistake doesn’t mean you legally own it. Even if you don’t notice the error, the bank will still take the money out of your account because it does regular audits to catch mistakes like this.
If you don’t pay back the money you’ve received, you could face criminal charges. Don’t be afraid to call out any wrong bank errors, no matter how beneficial they may be to you! Regularly monitoring your account and paying attention to your bank statements will help you discover bank errors. For in-person deposits, cross-check that the bank account you put on your deposit slip is understandable and valid.
What to Do If a Bank Makes an Error in Your Favor?
Bank errors are unusual, but they do happen. Mistakes may be more common when using a teller window than an ATM or mobile banking software. ATMs and apps automatically retrieve the correct account number, but bank workers are prone to human error. For example, when a consumer deposits a physical cheque or moves cash across accounts, a bank teller, for instance, may insert inaccurate values.
If you find a bank error that works out in your favor, you should follow these procedures.
Do Not Tamper With the Money
That moment will tempt even the most honest people to make a substantial purchase, pay down debt, or put money down on a property. All these could happen if they have a significant sum of money from a transaction in their possession. So while you’re waiting, the money could tempt you to keep the money in a savings account or invest it in the stock market to earn interest.
Using unexpected money is unethical, but there may be repercussions.
Even if the bank is unaware of what happened, the actual owner of the money will notice what happened. For example, a customer’s complaint will naturally lead the bank to question why you didn’t tell them about the money in your account. To avoid being charged with a crime, you must return any money you’ve already spent or transferred to another account.
Call Your Bank
Notify your bank immediately and ask them to check the source of funds if you discover a bank error in your favor. Money might have been placed into your bank without your awareness by a parent and perhaps some other close relative who has your bank details. The bank may find it and report that the cash is yours to do with.
Do not put your faith in the automatic rectification of bank errors. When you tell the bank about the mistake, they will immediately know that you’re being truthful. Please note every encounter you have with the bank, such as whom you have spoken with when you have spoken with them and everything you said.
Check Your Account
A wrong deposit of a few hundred dollars can go unnoticed if you glance at your bank account balance now and then. Even if these little inaccuracies were in your favor, they could negatively impact your credit score. For example, banks have the power to take funds from your account, freeze your account, or place a hold on the funds if they uncover an error.
You may not pay your bills if your checks bounce or the automatic payments you set up do not go through. However, if you don’t make your payments on time, your lenders can penalize you with late fines.
Due to your present financial condition, missed payments might negatively affect your credit score. However, when calculating your credit score, your payment history is a crucial component to consider. For example, even one payment that is 30 days or late can take some time to recover from.
There is no clear correlation between overdraft and NSF fees and your credit score. But if you fail to pay your NSF costs or overdraft fees or return your negative amount following an overdraft, your bank may send your debt to collections. For example, a collection record might be on your credit report for 7 – 10 years, lowering your creditworthiness.
Maintaining an eye on your checking account and having enough cash on hand to handle unexpected bills is critical. Keeping an eye on your account information once a week will help you catch any unusual activity before harming your money.
How Long Does a Bank Have to Correct a Mistake?
If you discover a bank error that benefits you, notify your bank immediately and keep checking your account until the bank reverses the transaction. In addition, there should be a time limit in your bank account agreement for correcting a deposit problem.
An investigation into a consumer bank account problem can take 10 to 45 days, depending on the issue’s complexity. Recheck until you have proof that the bank rectified the problem.
Errors are usually quickly corrected by your bank. Banks have ten days to examine an issue in a consumer’s bank account. However, the investigation may take 45 days to complete.
There will be moments when you’ll have to put in more effort. For example, if you don’t have proof showing the bank was wrong, such as an ATM receipt, you can meet pushback from bank staff. You have the right to register a complaint with the government agency that governs your bank if speaking to a higher-up in the chain of command does not resolve the issue.
The Office of the Comptroller of the Currency oversees federal banks, whereas the Federal Reserve oversees state-chartered banks. Therefore, you can rely on these organizations to investigate your claim on your behalf.
Is It Legal to Keep a Bank Error?
Unfortunately, no. The bank will not deem the funds yours if you placed the payment personally or had somebody else do it in your name.
When money is placed into your account by accident, the only time you are allowed to keep that money is when the deposit was accidental and was to be made into your account. Therefore, you cannot keep the money if the bank deposits an error.
Is a Bank Account Statement Legally Recognized?
Yes, a bank account statement is indeed legally recognized. On paper or online, customers receive statements for whatever bank accounts. In most cases, we treat electronic bank statements the same as paper statements mailed by the bank to customers to check bank balances.
Bank statements are formal documents, and you can use them in some cases as legal documents. We advise consumers to save deposit slips for a fair period if they need to present the information. However, most banks also have software that can double-check the bank’s figures.
Let Your Financial Institution Know About This
You should report your banking institution as soon as possible if you observe an unusual deposit in your account. Even if the erroneous deposit has already been flagged and reversed, it doesn’t mean it’s always the case. What if someone accidentally placed your money into another person’s bank account?
Addressing the banking agent that the funds aren’t yours is a bad idea, particularly if other individuals, such as your parents, regularly transfer them for you. So don’t give up unexpected money if it turns yours, even if it isn’t. To start an investigation, report to your agent that you have no idea who placed the money.
When in doubt, go for it! If the bank investigated and discovered that the funds were not the result of mistakes, it may allow you to keep them. However, before phoning, make sure no one has deposited for you by checking with anyone who has previously made deposits on your behalf. If you have an interest-bearing account, be more careful since a sidebar bank error is more likely to occur.
Don’t Transfer Money to a Different Account
Even after you’ve informed (or intend to inform) your lenders of an improper deposit, the desire to transfer funds to a brokerage account, equity account, or a government bond account to obtain attractive income may continue.
The bank will still interpret doing so as theft; therefore, it’s best to avoid being out of pocket if the bank realizes its mistake and has to reverse the transaction immediately.
Do You Have to Return Money Paid in Error?
Yes, you have to return the money paid in error in your favor. The North Carolina Consumers Council strictly addresses customers to return the money from an error.
It will return the money if the bank discovers the error before you do or before you notify the bank of it. To remove the erroneously deposited money, the bank does not need your consent or authorization from you.
Your account could be frozen, your funds withdrawn, or the funds placed on hold if the bank spot errors. Any checks you’ve written may bounce, and any automatic payments you’ve set up will be unsuccessful. If you don’t pay your payments on time, your creditors may charge you late fees, which you’ll be responsible for.
Final Words – Bank Error in Your Favor
If you believe that someone else’s money has been an unexpected deposit into your account, don’t consider it a surprise windfall and spend it. Your bank should know that you’re unsure of where the deposit originated from, so you should notify them as soon as possible.
It will return the money if the bank notices the error before you do or alert the bank. However, banking institutions are exempt from informing customers that they would remove mistakenly deposited funds. Keep your bank report of any positive account findings, even if you don’t think the problem is your fault.
There will be a charge on your credit card if you use any of this money. The bank could charge you with stealing.
A negative bank balance can also result in overdraft costs. Also, an additional extended overdraft fee from your bank if you cannot make up the difference soon enough.